Request.
Which lines below have "P-1" in them? List them unchanged.

Material.
~~~
Relaxed crystal structures (calculated, machine-learned potential, ±0.03 eV per atom)

WN3F5
Space group P2_1/c (No. 14), 36 atoms in the conventional cell
Cell: a = 5.083 Å, b = 9.441 Å, c = 10.521 Å, β = 102.17 °
W ×4 at 0.6529 0.5299 0.7898
N ×4 at 0.1208 0.8488 0.9968
N ×4 at 0.0048 0.2437 0.0468
N ×4 at 0.8600 0.6542 0.9071
F ×4 at 0.3378 0.6284 0.7892
F ×4 at 0.0599 0.5899 0.2159
F ×4 at 0.5720 0.0913 0.4147
F ×4 at 0.7198 0.8670 0.1506
F ×4 at 0.4472 0.4148 0.6623
Volume 123.4 Å³ per formula unit, formation energy −12.92 eV per formula unit

---

Y3NF10
Space group Cm (No. 8), 56 atoms in the conventional cell
Cell: a = 13.485 Å, b = 8.781 Å, c = 7.935 Å, β = 123.99 °
Y ×2 at 0.7473 0.5000 0.2499
Y ×4 at 0.9986 0.7892 0.2472
Y ×4 at 0.9810 0.7448 0.7496
Y ×2 at 0.2486 0.5000 0.7513
N ×2 at 0.2619 0.5000 0.3000
N ×2 at 0.7270 0.5000 0.7835
F ×4 at 0.1000 0.8215 0.0826
F ×2 at 0.3847 0.5000 0.1053
F ×2 at 0.4142 0.5000 0.7277
F ×4 at 0.8767 0.2242 0.8927
F ×2 at 0.6577 0.5000 0.8593
F ×2 at 0.6139 0.5000 0.3520
F ×4 at 0.8557 0.6445 0.1883
F ×4 at 0.9932 0.8385 0.5076
F ×4 at 0.8163 0.6676 0.4842
F ×4 at 0.1420 0.6460 0.4725
F ×2 at 0.1448 0.5000 0.1640
F ×4 at 0.1514 0.3454 0.8246
F ×2 at 0.9692 0.5000 0.8031
Volume 194.8 Å³ per formula unit, formation energy −50.01 eV per formula unit

---

NaF
Space group Fm-3m (No. 225), 8 atoms in the conventional cell
Cell: a = 4.585 Å
Na ×4 at 0.5000 0.5000 0.0000
F ×4 at 0.0000 0.0000 0.5000
Volume 24.1 Å³ per formula unit, formation energy −5.97 eV per formula unit
Same arrangement of atoms: AgCl, GeSe, CeS, TlN

---

NaF3
Space group Imm2 (No. 44), 8 atoms in the conventional cell
Cell: a = 3.468 Å, b = 6.977 Å, c = 4.106 Å
Na ×2 at 0.5000 0.0000 0.5139
F ×4 at 0.5000 0.3128 0.7758
F ×2 at 0.0000 0.0000 0.9354
Volume 49.7 Å³ per formula unit, formation energy −4.59 eV per formula unit

---

Na2NbF6
Space group P4_2/mnm (No. 136), 18 atoms in the conventional cell
Cell: a = 4.984 Å, c = 10.235 Å
Na ×4 at 0.0000 0.0000 0.3321
Nb ×2 at 0.0000 0.0000 0.0000
F ×8 at 0.6867 0.6867 0.6472
F ×4 at 0.2739 0.2739 0.0000
Volume 127.1 Å³ per formula unit, formation energy −28.26 eV per formula unit
Same arrangement of atoms: Rh2WO6, MgBi2O6, Rh2MoO6, Li2RuF6

---

Na3NbF6
Space group P-1 (No. 2), 10 atoms in the conventional cell
Cell: a = 5.676 Å, b = 5.726 Å, c = 5.764 Å, α = 61.15 °, β = 62.37 °, γ = 61.29 °
Na ×2 at 0.7032 0.7579 0.7417
Na ×1 at 0.5000 0.5000 0.5000
Nb ×1 at 0.0000 0.0000 0.0000
F ×2 at 0.3234 0.6822 0.1532
F ×2 at 0.0781 0.7776 0.7642
F ×2 at 0.6783 0.8354 0.3249
Volume 137.2 Å³ per formula unit, formation energy −29.41 eV per formula unit
~~~

Reply.
Space group P-1 (No. 2), 10 atoms in the conventional cell